Avalanche Information

Avalanche Information

Weather conditions dictate the possibility of an avalanche. They are most likely to occur either during or immediately after a storm where there has been a significant increase in snowfall. In fact, the most critical period of time is the 24 hours after a heavy snowstorm. Consequently, it becomes important to be aware of current weather conditions as well as the conditions from the previous couple of days.

Temperature as well as wind speed are determining factors. If a SW wind of 25 mph is indicated with freezing temperatures and snow known to be lying, then it may be assumed that some avalanche hazard will be building on NE - facing slopes. In the event of an avalanche, you are very unlikely to be able to move out of its path or out run it. An average avalanche travels at speeds of around 80 mph and making a run for it is usually impossible.

It is unlikely that a recreational skier spending a week or two on the slopes will be caught up in an avalanche. The following information may just be read as a point of interest but some safety points absorbed should the unlikely become reality!

Types of avalanche

The most common avalanche during the spring time or in thaw conditions is the Wet Avalanche. It is caused by water flowing through or between the snow and the ground. This causes weakening of the structure between ground and snow. It is the resulting movement of snow and water, although at a slow speed, which causes the problem as the weight steadily increases. Detection is possible through cracks in the snow and the formation of large rolling snowballs.

The most common type of avalanche associated with the build up of fresh snow is the Soft Slab Avalanche. After a heavy snowfall it could occur on any slope as the snow is moved by the wind of 10-30 mph. The slab is released as a single piece and breaks up as it moves. If there is enough fresh snow and the slope is steep then it could evolve into a Powder Avalanche.

The Dry Powder Avalanche is most common in cold and dry conditions especially after a fresh snow fall. It becomes even more common after a fall of 2cm or more. The snow ride up on a cushion of air and so become airborne travelling in excess of 100mph a blast wave will be heading up the avalanche.

/*
# Bond strengths, computed (isolated molecules, 298.15 K, from a machine-learned potential, ±3 kJ/mol)

## c1ccc(CCC23CCCCC2CCO3)cc1

bond  radicals formed                                      bond dissociation enthalpy (kJ/mol)
C-H   [c]1ccc(CCC23CCCCC2CCO3)cc1 + [H] (hydrogen atom)    472.2
C-H   [c]1ccccc1CCC12CCCCC1CCO2 + [H] (hydrogen atom)      470.3
C-H   [c]1cccc(CCC23CCCCC2CCO3)c1 + [H] (hydrogen atom)    470.1
C-C   [c]1ccccc1 (phenyl radical) + [CH2]CC12CCCCC1CCO2    429.5
C-H   [CH]1CCC2CCOC2(CCc2ccccc2)C1 + [H] (hydrogen atom)   415.2
C-H   [CH]1CCCC2CCOC12CCc1ccccc1 + [H] (hydrogen atom)     414.5
C-H   [CH](Cc1ccccc1)C12CCCCC1CCO2 + [H] (hydrogen atom)   412.6
C-H   [CH]1CCCC2(CCc3ccccc3)OCCC12 + [H] (hydrogen atom)   412.3
C-H   [CH]1COC2(CCc3ccccc3)CCCCC12 + [H] (hydrogen atom)   411.8
C-H   [CH]1CCC2(CCc3ccccc3)OCCC2C1 + [H] (hydrogen atom)   410.5
C-H   c1ccc(CCC23CCCC[C]2CCO3)cc1 + [H] (hydrogen atom)    404.5
C-H   [CH]1CC2CCCCC2(CCc2ccccc2)O1 + [H] (hydrogen atom)   388.9
C-H   [CH](CC12CCCCC1CCO2)c1ccccc1 + [H] (hydrogen atom)   367.6
C-C   [CH2]Cc1ccccc1 + C1CCC2CCO[C]2C1                     356.4
C-C   [CH2]c1ccccc1 (benzyl radical) + [CH2]C12CCCCC1CCO2  325.1

## c1ccc(CCC2CCNC2)cc1

bond  radicals formed                                bond dissociation enthalpy (kJ/mol)
C-H   [c]1ccc(CCC2CCNC2)cc1 + [H] (hydrogen atom)    472.3
C-H   [c]1cccc(CCC2CCNC2)c1 + [H] (hydrogen atom)    470.3
C-H   [c]1ccccc1CCC1CCNC1 + [H] (hydrogen atom)      470.1
C-C   [c]1ccccc1 (phenyl radical) + [CH2]CC1CCNC1    431.2
C-H   [CH](Cc1ccccc1)C1CCNC1 + [H] (hydrogen atom)   414.6
C-H   [CH]1CNCC1CCc1ccccc1 + [H] (hydrogen atom)     408.3
C-H   c1ccc(CC[C]2CCNC2)cc1 + [H] (hydrogen atom)    401.2
N-H   c1ccc(CCC2CC[N]C2)cc1 + [H] (hydrogen atom)    381.8
C-H   [CH]1CC(CCc2ccccc2)CN1 + [H] (hydrogen atom)   378.4
C-H   [CH]1NCCC1CCc1ccccc1 + [H] (hydrogen atom)     378.1
C-H   [CH](CC1CCNC1)c1ccccc1 + [H] (hydrogen atom)   368.6
C-C   [CH2]Cc1ccccc1 + [CH]1CCNC1                    365.3
C-C   [CH2]c1ccccc1 (benzyl radical) + [CH2]C1CCNC1  324.7

## c1ccc(CCC2SCC3CCCC32)nc1

bond  radicals formed                                    bond dissociation enthalpy (kJ/mol)
C-H   [c]1ccc(CCC2SCC3CCCC32)nc1 + [H] (hydrogen atom)   480.7
C-H   [c]1cccnc1CCC1SCC2CCCC21 + [H] (hydrogen atom)     477.4
C-H   [c]1ccnc(CCC2SCC3CCCC32)c1 + [H] (hydrogen atom)   473.7
C-H   [c]1cccc(CCC2SCC3CCCC32)n1 + [H] (hydrogen atom)   453.8
C-C   [c]1ccccn1 + [CH2]CC1SCC2CCCC21                    423.2
C-H   [CH]1CCC2CSC(CCc3ccccn3)C12 + [H] (hydrogen atom)  417.8
C-H   [CH]1CCC2C1CSC2CCc1ccccn1 + [H] (hydrogen atom)    414.8
C-H   [CH](Cc1ccccn1)C1SCC2CCCC21 + [H] (hydrogen atom)  414.4
C-H   [CH]1CC2CSC(CCc3ccccn3)C2C1 + [H] (hydrogen atom)  413.8
C-H   c1ccc(CCC2SC[C]3CCCC32)nc1 + [H] (hydrogen atom)   412.5
C-H   c1ccc(CCC2SCC3CCC[C]32)nc1 + [H] (hydrogen atom)   408.1
C-H   [CH]1SC(CCc2ccccn2)C2CCCC12 + [H] (hydrogen atom)  387.2
C-H   c1ccc(CC[C]2SCC3CCCC23)nc1 + [H] (hydrogen atom)   383.7
C-H   [CH](CC1SCC2CCCC21)c1ccccn1 + [H] (hydrogen atom)  379.7
C-C   [CH2]Cc1ccccn1 + [CH]1SCC2CCCC12                   352.2
C-C   [CH2]c1ccccn1 + [CH2]C1SCC2CCCC21                  335.7

## c1ccc(CCCc2ncn[nH]2)nc1

bond  radicals formed                                   bond dissociation enthalpy (kJ/mol)
C-H   [c]1n[nH]c(CCCc2ccccn2)n1 + [H] (hydrogen atom)   494.0
C-C   [CH2]CCc1ccccn1 + [c]1ncn[nH]1                    489.8
*/
The piece goes on here.

The Hard Slab Avalanche formed if there is a combination of strong winds of more than 30 mph and a very cold temperature. This one is the most unassuming but deadly of avalanches. It appears solid to skiers travelling over it. The slab can be covered with fresh snow and eventually release itself in one piece but then breaks up into huge chunks of snow and ice. Usually detected by sudden local subsidence and dull booming noises.

LOW RISK - Green in both American and European scales

  • Snowpack is generally stable
  • Only isolated areas of instability
  • Backcountry travel is fairly safe
  • Natural or human-triggered avalanches unlikely

MODERATE RISK - Yellow in both American and European scales

  • Some areas of instability
  • Natural avalanches unlikely; human-triggered avalanches possible
  • Backcountry travel possible with caution

CONSIDERABLE RISK - Orange in American scale, Ochre in European scale

  • Unstable areas probable
  • Natural avalanches possible; human-triggered avalanches probable
  • Backcountry travel possible with extreme caution

HIGH RISK - Red in American scale, Orange in European scale

  • Unstable areas highly likely on various slopes and aspects
  • Natural and human-triggered avalanches highly likely
  • Backcountry travelers should avoid steep slopes and wind-loaded slopes

EXTREME RISK - Black in American scale, Red in European scale

  • Extremely unstable layers in snowpack
  • Natural and human-triggered avalanches are certain
  • Large destructive avalanches probable
  • Backcountry travelers should avoid any steeply angled terrain or known avalanche areas

If caught in an Avalanche

In most avalanche situations, any defensive action is very difficult. Movement relative to the debris is often impossible. However, some of the following may be useful:

  • Try to delay departure by plunging an ice axe into the undersurface. This may help to keep you near the top of the slide.
  • Shout. Others may see you.
  • Try to run to the side, or jump up-slope above the fracture
  • If hard slab, try to remain on top of a block.
  • Get rid of gear; sacks, skis etc.
  • Try to roll like a log, off the debris.
  • Swimming motions sometimes help.
  • As the avalanche slows down, you may be able to get some purchase on the debris. Make an effort to get to the surface, or at least get a hand through.

If buried:

  • Keep one hand in front of you face and try to clear/maintain an air space.
  • Try to maintain space for chest expansion by taking and holding a deep breath.
  • Try to avoid panic and conserve energy. Your companions are probably searching for you.

Avalanche rescue

If you witness an avalanche burial:

  • Observe the victim's progress and if possible mark the point of entry and point at which last seen.
  • Check for further avalanche danger.
  • Make a QUICK SEARCH of the debris surface.
    • LOOK for any signs of victims.
    • LISTEN for any sounds.
    • PROBE the most likely burial spots.
  • Make a SYSTEMATIC SEARCH, probing the debris with axes or poles.
  • Send for Help.
  • KEEP SEARCHING until help arrives.


Although survival chances decline rapidly with duration of burial, they do not reach zero for a long time.